The All Saints’ 1982 Centennial celebration included a huge needlepoint project.  A group of thirty All Saints’ parishioners researched materials, planned the sizes, designed patterns, chose the ideal stitch and some learned to needlepoint all in order to make the altar kneelers, chair covers and baptismal font side table cover.  The kneelers have been in use and have enhanced All Saints’ worship services since their completion in 1983.

CANVAS – Swiss cotton
STITCH – Trammed Gros Point
YARNS – Wool imported from France
ART – Christian symbols and church and state seals, Most all found in the All Saints’ Chapel

There are many crosses and Fleur-de-lis used on the kneelers.  The cross is a familiar symbol for Jesus and sacrifice.  The Fleur-de-lis with three parts united as one is a symbol of the Trinity.  This symbol is on top of the rood screen that Wilson Waters brought from Chester Cathedral, England.


Four Evangelists

St. Matthew – Saint Matthew’s symbol is that of a winged man, representing the content of his gospel and emphasizing the human side of Jesus’ life.

St. Mark – Saint Mark’s symbol is the winged lion because he emphasizes the royalty or kingship of Jesus in his gospel.  The lion, the “King of Beasts”, is a reflection of the kingly nature of Christ.

St. John – Saint John’s symbol is the winged eagle.  The spirit of Christ caught by the writing of St. John lifts the soul and mind of the reader like an eagle in flight.

St. Luke – Saint Luke’s symbol is the winged ox.  The ox was a common beast of sacrifice and Luke emphasizes the sacrificial nature of Christ in his gospel.

Four Crosses

Durham Red – Liturgically red is used on Pentecost, the flame color typifying the descent of the Holy Spirit, and the martyrs’ days to denote the blood shed for Christ.

Durham Green – Liturgically, green is used on Sundays between Pentecost and Advent.  It denotes plenty, the color of nature.  CHI RHO (XP) is an early monogram of Christ being the first two Greek letters of Christ.  It was used on the banner of Constantine and in the catacombs.

Durham Purple – Liturgically, purple is used during Advent and Lent.  It demotes sorrow and penitence as in the penitential preparatory seasons.  The dove represents the Holy Spirit, and with the olive branch, symbolizes peace.

~~~
**Calculated bonds broken and formed (isolated molecules, 298.15 K, bond dissociation enthalpies in kcal/mol, from a machine-learned potential, ±0.5 kcal/mol)**

C#CCOC(=N)CC=C + OO (hydrogen peroxide) → C#CCOO + C=CCC(=N)O
Broken: O-C in C#CCOC(=N)CC=C 99.7, O-O in OO (hydrogen peroxide) 50.1
Formed: O-O in C#CCOO 45.4, C-O in C=CCC(=N)O 108.9
ΔH = 149.8 - 154.3 = -4.5 kcal/mol

N=C(CN)CCC(=O)O + Cl (hydrogen chloride) → N=C(Cl)CCC(=O)O + CN (methylamine)
Broken: C-C in N=C(CN)CCC(=O)O 84.1, Cl-H in Cl (hydrogen chloride) 103.0
Formed: C-Cl in N=C(Cl)CCC(=O)O 87.4, C-H in CN (methylamine) 92.7
ΔH = 187.1 - 180.1 = 7.0 kcal/mol


# Bonds broken and formed, calculated (gas phase, 298.15 K, bond dissociation enthalpies in kJ/mol, machine-learned potential, ±2 kJ/mol)

C#CC1CCN(SC)C(=O)C1 + ClCl → C#CCl + CSN1CCC(Cl)CC1=O
Broken: C-C in C#CC1CCN(SC)C(=O)C1 518.1, Cl-Cl in ClCl 242.0
Formed: C-Cl in C#CCl 458.6, C-Cl in CSN1CCC(Cl)CC1=O 355.7
ΔH = 760.1 - 814.3 = -54.2 kJ/mol
~~~
Back to the page.

Durham White – Liturgically, white is used at Christmas, Epiphany, Easter and at festivals of saints who were not martyrs.  It denotes purity and Joy.  The Passion of our Lord is symbolized in the chalice of wine representing the blood of Christ shed for us.

Three Entrances Past the Altar Rail

Canterbury Cross– This design appears on the kneelers at each of the three gates to the altar.  It is a traditional design representing the mother church taken from the shield of the See of Canterbury, Canterbury Cathedral, England.  IHS from the Latin is variously interpreted to mean In Hoc Signo (In this sign–the cross) or Iesus Hominum Salvator (Jesus Savior of Man).  There are 3 kneelers with this design:

Two Shields

Shield of the Diocese – This design is an adaptation of the Shield of our Diocese.  The blue portion with a white star represents the commonwealth of Massachusetts (Taken from the state shield).  The center red portion represents the See of London with one of the swords of St. Paul.  The three crowns represent old Boston and, spiritually, the Christian virtues of faith, hope and charity.  The outer portion, the key, mitre, and crook, were added by Bishop Coburn.  They were part of the shield of the first American Bishop, Samuel Seabury.  The staff represents leadership, the mitre apostolic succession and the key St. Peter.

Shield of the Commonwealth of Massachusetts – Tradition for using this symbol in the kneelers comes from its use on the reredos of the chapel altar.  The Native American in the center points an arrow downward in peace.  The star over his right arm represents Massachusetts as a state.  The arm and sword above the shield stand for the state motto “Esne petit placidum sub libertate quietem” (for peaceful conditions under liberty).

Other Kneelers and Covers

All Saints’ Ancient – This symbol appears on ancient Clog Almanacks almost a thousand years ago.  It was carved on November 1st as a symbol to mark the Feast of All Saints.  The symbol was used on the cornerstone of the All Saints’ Church study.  

All Saints’ Modern – The crown, used here, represents the reward of the faithful who have overcome the power of death and darkness through their belief in Christ.

Dove – The dove represents the Holy Spirit and innocence.  Jesus told his followers to be “innocent as doves.”

Lamb Standing with Banner of Victory – Jesus became the sacrificial lamb, and this symbol represents the victorious nature of the sacrifice.  The “tongue of flame” flowers are reminders of God’s grace and power through the Holy Spirit.

Vine – The vine is used to express the relationship between God and his people: “I am the vine, and you are the branches.”

Flowers, Strawberries and Violets – The strawberry is the emblem of the righteous person whose fruits are good works.  When shown with other flowers, it represents all the good works of the righteous.  The violet is the symbol of humanity and also denotes the humility of the son of God in assuming human form.  This design suggests the truly spiritual are humble.

Trinity – Each circle, without beginning or ending, stands for the eternal nature of each one of the three persons of the Trinity – Father, Son and Holy Spirit.  The intertwining symbolizes the unity of the Trinity.  

Three Fishes – The fish was one of the earliest Christian symbols being used as a secret sign among persecuted Christians.  The Greek word for fish (ichthus) is made up of the first letters of the phrase “Jesus Christ, Son of God, Savior.”  Three fishes together in one continuous design represent the three parts of the eternal Trinity and the oneness of God.

Seats – These designs incorporate many Crosses and the Canterbury See shield.

Baptism Side Table – This small stitching is glass covered and includes an IHS symbol.  IHS from the Latin is variously interpreted to mean In Hoc Signo (In this sign–the cross) or Iesus Hominum Salvator (Jesus Savior of Man).